As everyone knows by now, PloS-1 published what seemed to be a creationist paper. While references to the ‘Creator’ were few, the wording of the paper strongly supported intelligent design in human hand development. A later statement from the first author seemed to eschew actual creationism, but maintained teleological (if not theological) view of evolution, […]
After a series of tweets and a couple of Facebook posts about the problems of the Journal Impact Factor (JIF), I was approached by a colleague who asked me: “so why are you obsessed with this”? My answer was that it irks me that I have to use the JIF next to my publications in […]
A new journal, Molecular Metabolism has the following policies: one week for reviews, and three possible outcomes only: Reject, Accept, or Minor Revision. Good for them on both decisions. Bonus: your editors are Mr. Blonde, Mr. Blue, Mr. Brown, Mr. Orange and Mr. Pink. And they are professionals (although they may not tip).
I love it when other people use my ideas, especially before I think them up. After my previous post advocating group review of scientific articles, it was pointed out to me that two journals are already using group reviews to referee their papers. One is Frontiers (which is a collection of journals, rather than a […]
So I’ve been catching up on my paper reviewing duties this weekend. To those outside the Ivory Outhouse, “reviewing a paper” means “anonymously criticizing a research article considered for publication in a scientific journal”. (For those of you familiar with the process, you can jump to the text after the first figure.) Here’s how science […]
Today is the last day of Open Access Week, where all things Open Access are heralded. William Gunn gave a great talk here at MU on how open access is changing scholarship. (And a big thank you to our librarians Jen Waller & Kevin Messner for hosting William!) I have posted about Open Access before, […]
Preamble: this post is inspired by a series of tweets that took place over the past couple of days. I am indebted to Luis Pedro Coelho (@LuisPedroCoelho) and to Robert Buels (@rbuels) for a stimulating, 140-char-at-a-time discussion. Finally, my thanks (and yours, hopefully) to Ben Temperton for initiating the Bioinformatics Testing Consortium. Science is messing around with […]
There has been quite a lot of chatter recently about different scientific publishing models. Prompted by Elsevier’s support for the Research Works Act, and the resulting proposed academic boycott. Let there be no mistake: I value the Open Access (OA )model of publication, for both moral and practical reasons that have been elaborated upon in […]
It is with no inconsiderable degree of reluctance that I decline the offer of any Paper from you. I think, however, you will upon reconsideration of the subject be of opinion that I have no other alternative. The subjects you propose for a series of Mathematical and Metaphysical Essays are so very profound, that there […]
+++
## Crystal structures of Li2WPO4F (computed, machine-learned potential, ±6 kJ/mol)

A) P1, 99.2 Å³ per formula unit, energy above the lowest 0.0 kJ/mol
   Li: 1 to 2 F at 1.76–1.99 Å, 2 to 4 O at 1.88–2.27 Å
   P: 4 O at 1.51–1.58 Å
   W: 0 to 2 F at 2.07–2.61 Å, 3 to 4 O at 2.08–2.22 Å, 1 W at 2.26 Å
   O: 1 P at 1.51–1.58 Å, 1 to 2 Li at 1.88–2.27 Å, 0 to 1 W at 2.08–2.22 Å
   F: 3 Li at 1.76–1.99 Å, 1 W at 2.07–2.61 Å
B) P1, 99.9 Å³ per formula unit, energy above the lowest 63.3 kJ/mol
   Li: 1 to 2 F at 1.78–1.94 Å, 2 to 4 O at 1.86–2.38 Å
   P: 4 O at 1.49–1.58 Å
   W: 3 to 4 O at 2.09–2.22 Å, 1 W at 2.29 Å, 0 to 2 F at 2.10–2.35 Å
   O: 1 P at 1.49–1.58 Å, 1 to 2 Li at 1.86–2.38 Å, 0 to 1 W at 2.09–2.22 Å
   F: 2 to 3 Li at 1.78–1.94 Å, 1 W at 2.10–2.35 Å

## Crystal structures of Li2WS4 (±1.1 kcal/mol)

a) I-42m, 167.7 Å³ per formula unit, energy above the lowest 4.2 kcal/mol; a = 6.015 Å, c = 9.268 Å
   Li (0.500, 0.000, 0.500): 4 S at 2.48 Å
   W (0.000, 0.000, 0.500): 4 S at 2.20 Å
   S (0.214, 0.214, 0.367): 1 W at 2.20 Å, 2 Li at 2.48 Å
b) Pnma, 145.7 Å³ per formula unit, energy above the lowest 0.0 kcal/mol; a = 12.828 Å, b = 7.530 Å, c = 6.033 Å
   Li (0.500, 0.500, 0.500): 6 S at 2.57–2.72 Å
   Li (0.267, 0.250, 0.001): 6 S at 2.57–2.76 Å
   W (0.410, 0.750, 0.878): 4 S at 2.17–2.20 Å
   S (0.429, 0.250, 0.251): 1 W at 2.20 Å, 3 Li at 2.57 Å
   S (0.410, 0.750, 0.238): 1 W at 2.17 Å, 3 Li at 2.72–2.76 Å
   S (0.331, 0.514, 0.745): 1 W at 2.20 Å, 3 Li at 2.62–2.65 Å
c) P-42m, 182.4 Å³ per formula unit, energy above the lowest 6.8 kcal/mol; a = 5.941 Å, c = 5.168 Å
   Li (0.000, 0.500, 0.000): 4 S at 2.45 Å
   W (0.500, 0.500, 0.000): 4 S at 2.20 Å
   S (0.716, 0.716, 0.239): 1 W at 2.20 Å, 2 Li at 2.45 Å

## Crystal structures of Li2YAl (±0.6 kcal/mol)

1) Pmm2, 88.6 Å³ per formula unit, energy above the lowest 13.8 kcal/mol; a = 3.399 Å, b = 5.044 Å, c = 5.168 Å
   Li (0.000, 0.000, 0.734): 2 Li at 2.81 Å, 2 Al at 2.99 Å, 4 Y at 3.18 Å
   Li (0.500, 0.000, 0.167): 2 Li at 2.81 Å, 4 Al at 3.11 Å, 2 Y at 3.22 Å
   Y (0.500, 0.500, 0.554): 4 Al at 3.05–3.13 Å, 6 Li at 3.18–3.22 Å, 2 Y at 3.40 Å
   Al (0.000, 0.500, 0.045): 6 Li at 2.99–3.11 Å, 4 Y at 3.05–3.13 Å
2) Fm-3m, 75.0 Å³ per formula unit, energy above the lowest 0.0 kcal/mol; a = 6.694 Å
   Li (0.250, 0.250, 0.750): 4 Al at 2.90 Å, 4 Y at 2.90 Å
   Y (0.000, 0.500, 0.000): 8 Li at 2.90 Å, 6 Al at 3.35 Å, 12 Y at 4.73 Å
   Al (0.000, 0.000, 0.000): 8 Li at 2.90 Å, 6 Y at 3.35 Å

## Crystal structures of Li2ZnCl4 (±7 meV/atom)

a) Fd-3m, 134.0 Å³ per formula unit, relative energy 0 meV/atom; a = 10.235 Å; origin choice 2
   Li (0.250, 0.750, 0.000): 6 Cl at 2.52 Å
   Zn (0.375, 0.875, 0.375): 4 Cl at 2.28 Å
   Cl (0.754, 0.996, 0.496): 1 Zn at 2.28 Å, 3 Li at 2.52 Å

b) Pnma, 138.5 Å³ per formula unit, relative energy 7 meV/atom; a = 12.552 Å, b = 7.295 Å, c = 6.049 Å
   Li (0.500, 0.000, 0.000): 6 Cl at 2.50–2.58 Å
   Li (0.231, 0.750, 0.006): 6 Cl at 2.48–2.69 Å
   Zn (0.411, 0.750, 0.582): 4 Cl at 2.23–2.29 Å
   Cl (0.834, 0.995, 0.749): 1 Zn at 2.28 Å, 3 Li at 2.51–2.69 Å
   Cl (0.589, 0.250, 0.787): 1 Zn at 2.23 Å, 3 Li at 2.50–2.58 Å
   Cl (0.925, 0.250, 0.247): 1 Zn at 2.29 Å, 3 Li at 2.48–2.56 Å

## Crystal structures of Li2ZnNb4O12

a) P1, 212.8 Å³ per formula unit, relative energy 4 meV/atom; a = 7.526 Å, b = 7.557 Å, c = 11.665 Å, α = 104.9 °, β = 92.5 °, γ = 93.8 °
   Li: 6 O at 2.01–2.34 Å
   Nb: 6 O at 1.82–2.23 Å
   Zn: 6 O at 2.00–2.33 Å
+++
(end of the data)
The Scientist is one of my favorite go-to destinations for keeping up with current biomedical research. That’s why I was rather sad when it was recently announced that The Scientist will be closing down. However, it seems like The Scientist will continue to be published after all: NEW YORK, NY–(Marketwire – Oct 14, 2011) – […]
After WWII, Pacific islands occupied by the US military were regularly receiving goods via air. Once the military evacuated , the goods stopped arriving. Some inhabitants of those islands mistakenly thought that receiving the cargo was due to some divine intervention that required rituals they saw American servicemen performing. This eventually led them to […]
Guest post by Leighton Pritchard The new top-tier competitor to Science and Nature proposed by three leading funders of scientific research last week is a great idea, but I think runs a risk of opening the scientific process to a potentially damaging slander by opponents of science. As practising academic scientists we’re all concerned, and […]